KANSAS CITY, Mo. — Taco Bell, Whole Foods Market and Chipotle Mexican Grill are among companies addressing a growing demand for transparency. But while the industry has become more forthcoming in responding to questions about food ingredients and processes, the answers may be hindering an honest dialogue with consumers.
Pasted in at this point: simulation data
'''
Distorted molecules, calculated forces (hartree/bohr, ±0.00018) and positions (bohr). Atoms in the order of the SMILES, hydrogens last

CC(=O)[C@H](c1ccccc1)P(C)C:

Energy above the relaxed shape: 0.1566 hartree

C1: force (-0.0640, 0.0270, -0.0014); at (-3.925, -3.566, 3.856)
C2: force (-0.0504, -0.0302, -0.0645); at (-3.239, -2.205, 1.415)
O3: force (0.0485, 0.0052, 0.0890); at (-4.604, -2.320, -0.629)
C4: force (0.0249, -0.0135, 0.0339); at (-0.696, -1.106, 1.436)
C5: force (-0.0410, 0.0267, -0.0956); at (-0.350, 1.303, 0.287)
C6: force (0.0385, 0.0633, 0.0121); at (1.098, 3.162, 1.297)
C7: force (-0.0031, -0.0508, 0.0996); at (1.608, 5.628, 0.063)
C8: force (0.1084, 0.1113, 0.0501); at (0.159, 6.203, -1.960)
C9: force (-0.1317, -0.2490, -0.0899); at (-1.259, 4.687, -2.995)
C10: force (0.0187, 0.0710, 0.0418); at (-1.523, 1.862, -2.171)
P11: force (-0.0007, -0.0334, -0.0383); at (1.623, -3.570, 0.421)
C12: force (-0.0777, 0.0240, -0.0648); at (4.659, -2.010, 0.497)
C13: force (-0.1004, 0.1054, 0.0446); at (1.261, -3.629, -3.129)
H14: force (0.0208, 0.0031, -0.0153); at (-4.651, -2.283, 5.396)
H15: force (0.0225, -0.0163, -0.0005); at (-5.821, -4.410, 3.487)
H16: force (0.0042, -0.0107, -0.0043); at (-2.451, -4.686, 4.680)
H17: force (-0.0027, 0.0037, -0.0055); at (-0.128, -1.009, 3.452)
H18: force (0.0015, 0.0070, -0.0126); at (1.859, 2.780, 3.205)
H19: force (-0.0027, -0.0153, -0.0223); at (2.551, 7.061, 1.302)
H20: force (0.0036, 0.0451, -0.0133); at (0.582, 7.821, -2.956)
H21: force (-0.0028, 0.0264, -0.0016); at (-2.106, 4.650, -4.851)
H22: force (0.0115, 0.0106, 0.0030); at (-2.844, 0.544, -3.081)
H23: force (0.0015, 0.0175, -0.0235); at (4.445, -0.133, -0.174)
H24: force (0.0324, 0.0158, 0.1354); at (4.888, -1.660, 2.245)
H25: force (0.0486, -0.0381, -0.0301); at (6.120, -2.921, -0.289)
H26: force (0.0220, -0.0120, 0.0003); at (-0.811, -3.980, -3.481)
H27: force (0.0135, -0.0335, 0.0147); at (1.333, -1.591, -3.965)
H28: force (0.0560, -0.0601, -0.0411); at (2.436, -4.836, -3.905)

NC(=O)C[C@H](Cc1ccccc1)C(=O)O:

Energy above the relaxed shape: 0.0204 hartree

N1: force (0.0068, 0.0061, 0.0070); at (5.268, 2.722, -3.332)
C2: force (0.0348, 0.0274, 0.0335); at (3.155, 3.095, -1.929)
O3: force (0.0093, -0.0072, -0.0162); at (3.122, 4.390, 0.021)
C4: force (-0.0668, -0.0374, -0.0478); at (0.894, 1.883, -2.763)
C5: force (0.0185, 0.0040, 0.0018); at (0.606, -0.985, -2.198)
C6: force (-0.0441, -0.0201, 0.0040); at (1.133, -1.559, 0.615)
C7: force (0.0195, 0.0161, 0.0089); at (-1.187, -0.703, 2.166)
C8: force (-0.0067, -0.0396, -0.0239); at (-1.140, 1.687, 3.399)
C9: force (-0.0458, 0.0024, 0.0282); at (-3.241, 2.409, 4.680)
C10: force (0.0237, 0.0069, -0.0083); at (-5.427, 0.869, 4.962)
C11: force (-0.0627, 0.0015, 0.0363); at (-5.335, -1.476, 3.771)
C12: force (0.0524, -0.0168, -0.0358); at (-3.318, -2.249, 2.458)
C13: force (-0.0078, -0.0165, 0.0208); at (2.224, -2.605, -3.930)
O14: force (0.0136, 0.0151, -0.0202); at (3.592, -1.931, -5.585)
O15: force (0.0079, -0.0056, -0.0097); at (1.993, -5.100, -3.405)
H16: force (-0.0020, 0.0014, 0.0023); at (5.303, 1.445, -4.745)
H17: force (-0.0070, -0.0031, -0.0034); at (6.904, 3.441, -2.644)
H18: force (0.0060, 0.0039, 0.0139); at (0.639, 2.011, -4.858)
H19: force (0.0104, 0.0031, 0.0027); at (-0.805, 2.756, -1.963)
H20: force (-0.0010, 0.0029, 0.0026); at (-1.323, -1.570, -2.644)
H21: force (0.0088, 0.0018, 0.0013); at (2.810, -0.634, 1.288)
'''
(end of the data)
McDonald's has launched a digital initiative in several markets that answers customer-submitted questions about the chain's food. |
“What we are seeing is consumers feel that lengthy explanations, words that are full of scientific and legal mumbo-jumbo in their eyes, are meant to avoid being direct and actually answering the question,” said Linda Eatherton, partner and director for the global food and nutrition practice at Ketchum in Chicago.
Enter the transparency trap.
“When questions don’t appear to be answered or to be clearly addressed, the assumption is we are hiding something, and we’re in sort of a spiral,” Eatherton said. “It appears to be a circular problem, where the more consumers demand an answer, the more food organizations and industry groups and food companies throw more science, facts and information at the answer that don’t alleviate the real concern.”
Rather than lean on science and fact, companies may need to approach the conversation with more clarity and respect to the concerns of consumers.
“When an individual asks an important question, one that is very concerning, one that has them worried, there is an emotional side to that question that fact and science cannot address,” Eatherton said. “We have to acknowledge and respect that level of emotion, even if we individually may not agree with the concern or the point they are making. It’s not our job to judge consumers. It’s our job to hear them, to listen with our hearts and our heads and give them information they need to make important decisions.”
Branded food companies should not pass the responsibility of transparency to suppliers and processors but rather work with them to deliver clear and consistent messaging to consumers.
“Instead of pointing at each other and demanding the other person answer or speak to the issue, I feel it needs to be a concerted effort to share that responsibility,” Eatherton said. “This is where competition needs to be engaged. While we may be competitors, buyers or sellers, from the consumer’s standpoint we are all part of the food chain and have a responsibility to the consumer to answer questions clearly and consistently, together. And I think we have a lot of work to do in this area.”
McDonald’s Corp., for example, recently launched an effort in the United States to inform consumers on how its food is made and prepared in its restaurants. Customers may submit questions on social media, and the fast-food chain promises to respond with on-line videos and other multimedia content to provide a closer look behind what’s on the menu. The interactive digital platform, called “Our Food. Your Questions,” was previously introduced in McDonald’s Canada, Australia and New Zealand markets. From “pink slime” to bioengineered cattle feed, consumers have begun grilling the chain on controversial topics. What’s key for the burger behemoth is to remain straightforward and sympathetic when addressing the questions.
“Everyone has different needs and different concerns,” Eatherton said. “The point is there is no one concern that is more or less important than another, and there is no consumer that has a concern that is more or less important than another.”
She added: “I’m not suggesting we dumb down our thinking nor our communication in any respect. I am saying taking a very professional, thoughtful look at how to bring information to consumers in a very clear and easy-to-understand manner is three parts artwork and two parts science. It’s very, very difficult, but it can be done.”